Write out the line further on that has "111.84".

/*
## Relaxed crystal structures (computed, from a machine-learned potential, ±0.7 kcal/mol per atom)

Ba2MgNi2O6
Space group Cm (No. 8), 22 atoms in the conventional cell
Cell: a = 11.154 Å, b = 5.382 Å, c = 5.263 Å, β = 109.44 °
Ba ×2 at 0.8221 0.5000 0.7944
Ba ×2 at 0.7252 0.0000 0.1681
Mg ×2 at 0.5653 0.0000 0.5312
Ni ×2 at 0.5220 0.5000 0.5047
Ni ×2 at 0.5096 0.5000 0.0127
O ×4 at 0.9645 0.2373 0.2355
O ×2 at 0.7540 0.0000 0.6794
O ×4 at 0.5415 0.7317 0.7759
O ×2 at 0.6733 0.5000 0.3167
Volume 149.0 Å³ per formula unit, formation energy -511 kcal/mol

PrAl3B4O12
Space group C2/c (No. 15), 80 atoms in the conventional cell
Cell: a = 7.242 Å, b = 9.336 Å, c = 11.093 Å, β = 103.41 °
Pr ×4 at 0.0000 0.0380 0.7500
Al ×8 at 0.9441 0.2508 0.4712
Al ×4 at 0.0000 0.5899 0.7500
B ×8 at 0.8074 0.3157 0.7780
B ×8 at 0.2483 0.4709 0.4944
O ×8 at 0.8127 0.5410 0.2574
O ×8 at 0.0955 0.9005 0.9386
O ×8 at 0.9397 0.7557 0.3632
O ×8 at 0.1604 0.7374 0.7055
O ×8 at 0.0945 0.3978 0.4254
O ×8 at 0.2515 0.6192 0.5044
Volume 182.4 Å³ per formula unit, formation energy -1478 kcal/mol

LiCrPO5
Space group C2/c (No. 15), 64 atoms in the conventional cell
Cell: a = 13.067 Å, b = 5.147 Å, c = 10.290 Å, β = 111.84 °
Li ×4 at 0.0000 0.0106 0.2500
Li ×4 at 0.7500 0.7500 0.5000
Cr ×4 at 0.7500 0.2500 0.5000
Cr ×4 at 0.5000 0.5000 0.5000
P ×8 at 0.3742 0.0033 0.3104
O ×8 at 0.1791 0.4965 0.3495
O ×8 at 0.2893 0.9879 0.3801
O ×8 at 0.9554 0.2744 0.3586
O ×8 at 0.9343 0.7643 0.3454
O ×8 at 0.8806 0.0371 0.5306
Volume 80.3 Å³ per formula unit, formation energy -434 kcal/mol

---

## Relaxed crystal structures (±0.05 eV/atom)

Sr5Bi3
Space group P6_3/mcm (No. 193), 16 atoms in the conventional cell
Cell: a = 9.622 Å, c = 7.437 Å
Sr ×4 at 0.3333 0.6667 0.0000; neighbours 6 Bi at 3.50 Å, 8 Sr at 3.72–4.11 Å
Sr ×6 at 0.7480 0.0000 0.2500; neighbours 5 Bi at 3.30–3.95 Å, 10 Sr at 4.11–4.44 Å
Bi ×6 at 0.3910 0.0000 0.2500; neighbours 9 Sr at 3.30–3.95 Å
Volume 298.1 Å³ per formula unit, formation energy -1.041 eV/atom

Li3B2SbO6
Space group P-1 (No. 2), 24 atoms in the conventional cell
Cell: a = 4.844 Å, b = 7.581 Å, c = 8.174 Å, α = 63.39 °, β = 85.31 °, γ = 85.22 °
Li ×2 at 0.1998 0.0760 0.0655; neighbours 4 O at 1.93–2.09 Å
Li ×2 at 0.2925 0.9599 0.7340; neighbours 4 O at 1.87–2.16 Å
Li ×2 at 0.3068 0.2376 0.3547; neighbours 4 O at 1.90–1.98 Å
B ×2 at 0.1817 0.8725 0.4398; neighbours 3 O at 1.34–1.46 Å
B ×2 at 0.3116 0.6842 0.0943; neighbours 3 O at 1.32–1.41 Å
Sb ×2 at 0.2058 0.4798 0.6714; neighbours 3 O at 1.97–2.00 Å
O ×2 at 0.0722 0.1814 0.5719; neighbours 1 B at 1.35 Å, 2 Li at 1.91 Å
O ×2 at 0.1700 0.5149 0.2143; neighbours 1 B at 1.41 Å, 1 Li at 1.98 Å, 1 Sb at 1.98 Å
O ×2 at 0.1863 0.8554 0.9882; neighbours 1 B at 1.32 Å, 3 Li at 1.90–2.04 Å
O ×2 at 0.3010 0.7530 0.6178; neighbours 1 B at 1.46 Å, 2 Li at 1.94–2.16 Å, 1 Sb at 2.00 Å
O ×2 at 0.3243 0.0148 0.3054; neighbours 1 B at 1.34 Å, 3 Li at 1.87–1.94 Å
O ×2 at 0.3961 0.3379 0.9035; neighbours 1 B at 1.41 Å, 1 Sb at 1.97 Å, 1 Li at 2.09 Å
Volume 133.5 Å³ per formula unit, formation energy -2.321 eV/atom

MgZn3
Space group Pmm2 (No. 25), 4 atoms in the conventional cell
Cell: a = 2.993 Å, b = 4.442 Å, c = 4.886 Å
Mg ×1 at 0.0000 0.0000 0.3366; neighbours 10 Zn at 2.78–2.89 Å, 2 Mg at 2.99 Å
Zn ×1 at 0.0000 0.5000 0.9932; neighbours 2 Mg at 2.78 Å, 10 Zn at 2.79–2.99 Å
Zn ×1 at 0.5000 0.5000 0.5067; neighbours 8 Zn at 2.73–2.99 Å, 4 Mg at 2.80 Å
*/

Cell: a = 13.067 Å, b = 5.147 Å, c = 10.290 Å, β = 111.84 °